Over the next couple of weeks the four angels thanks to Ami's guidance managed to settle into a steady routine. While they appeared human, albeit quirky yet still human out in public it was obvious in private that they were anything but mortal.
This much was obvious to Ami as she watched the angels beat one another up under the guise of ' preparation and training'. She herself hadn't been allowed to miss out on training either, apparently, she was apart of their team and therefore needed to train as part of the team.
~~~
Distorted molecules: calculated positions (Å) and forces (eV/Å, ±0.009); atoms in the order of the SMILES, hydrogens last

**O=C(/C=C/c1ccc(C(F)(F)F)cc1)C[SiH3]**

Energy above the relaxed shape: 7.018 eV

Positions:
O1 -2.446 2.747 -1.114
C2 -1.793 2.103 -1.943
C3 -0.757 0.948 -1.156
C4 -0.643 0.987 0.111
C5 0.271 0.214 0.992
C6 0.225 0.483 2.450
C7 1.015 -0.448 3.341
C8 1.950 -1.258 2.578
C9 2.952 -2.128 3.471
F10 4.041 -2.225 2.995
F11 2.802 -1.652 4.725
F12 2.535 -3.371 3.493
C13 2.041 -1.447 1.389
C14 1.033 -0.596 0.364
C15 -1.811 1.876 -3.381
Si16 -2.720 0.410 -3.873
H17 -0.181 0.287 -1.806
H18 -1.302 1.678 0.604
H19 -0.360 1.135 2.713
H20 1.026 -0.360 4.333
H21 2.620 -2.283 0.710
H22 1.087 -0.953 -0.642
H23 -2.203 2.733 -3.779
H24 -0.612 1.653 -3.745
H25 -2.312 -0.917 -3.300
H26 -2.752 0.259 -5.530
H27 -4.166 0.645 -3.375

Forces:
O1 0.834 -0.333 -3.166
C2 1.248 -3.083 5.848
C3 -1.335 1.610 -5.518
C4 -0.203 0.644 4.108
C5 -3.404 3.886 1.660
C6 8.277 -10.561 -2.038
C7 -1.815 3.421 -8.206
C8 0.691 -0.016 12.628
C9 -9.326 1.684 0.736
F10 8.496 1.137 -2.038
F11 1.660 -0.184 0.400
F12 -1.671 -2.310 0.781
C13 -1.399 -1.144 -16.213
C14 6.294 -6.360 2.766
C15 4.731 -0.490 0.265
Si16 -2.765 -1.926 -2.082
H17 -0.108 0.205 0.052
H18 -0.230 0.453 0.281
H19 -6.024 6.637 3.253
H20 0.044 0.222 3.580
H21 -0.958 2.266 2.504
H22 -0.274 0.476 -0.372
H23 -0.864 2.077 -1.878
H24 -3.277 0.983 0.952
H25 0.228 0.622 -0.143
H26 0.170 0.310 2.320
H27 0.978 -0.224 -0.477

Bond to hydrogen, length, relaxed length, force on H away from its neighbour:
C3–H17 1.091 1.081 -0.212
C4–H18 1.075 1.085 0.561
C6–H19 0.915 1.081 9.520
C7–H20 0.996 1.080 3.586
C13–H21 1.223 1.081 -3.393
C14–H22 1.069 1.080 0.177
C15–H23 1.023 1.089 2.802
C15–H24 1.273 1.092 -3.532
Si16–H25 1.502 1.477 -0.542
Si16–H26 1.664 1.474 -2.341
Si16–H27 1.547 1.472 -1.102

**C=C[C@H](N/C=C/CC)c1ccc([N+](=O)[O-])cc1**

Energy above the relaxed shape: 0.515 eV

Positions:
C1 2.137 -1.307 3.335
C2 0.943 -1.121 2.767
C3 0.731 -0.208 1.627
N4 -0.276 0.800 2.048
C5 -0.361 1.977 1.268
C6 0.073 2.202 0.070
C7 -0.164 3.452 -0.712
C8 -0.978 3.218 -1.926
C9 0.221 -0.989 0.415
C10 1.220 -1.554 -0.430
C11 0.778 -2.312 -1.520
C12 -0.576 -2.466 -1.780
N13 -0.988 -3.232 -2.912
O14 -2.223 -3.383 -3.104
O15 -0.174 -3.763 -3.591
C16 -1.523 -1.853 -0.981
C17 -1.109 -1.100 0.130
H18 3.001 -0.772 3.045
H19 2.292 -1.996 4.130
H20 0.086 -1.675 3.076
H21 1.645 0.265 1.331
H22 -0.224 0.964 3.025
H23 -0.991 2.720 1.772
H24 0.690 1.440 -0.450
H25 0.791 3.931 -1.012
H26 -0.686 4.171 -0.072
H27 -1.088 4.103 -2.555
H28 -0.509 2.488 -2.594
H29 -2.022 2.825 -1.724
H30 2.243 -1.452 -0.233
H31 1.489 -2.779 -2.138
H32 -2.561 -1.993 -1.192
H33 -1.826 -0.629 0.743

Forces:
C1 -0.831 -0.125 0.017
C2 1.117 -0.247 0.129
C3 -1.870 0.513 -0.146
N4 0.777 -0.398 -1.528
C5 -1.687 -0.277 3.162
C6 1.915 -0.377 -2.762
C7 0.387 0.740 0.953
C8 -1.627 -0.845 -1.606
C9 2.293 0.392 0.033
C10 -3.187 -0.565 -0.362
C11 0.382 0.620 0.882
C12 0.180 1.003 0.920
N13 -3.524 -0.523 0.209
O14 1.242 0.586 0.445
O15 2.063 -0.775 -1.319
C16 0.159 0.131 0.487
C17 -0.277 -1.038 -1.224
H18 0.662 0.579 -0.490
H19 -0.128 -0.466 0.510
H20 -0.483 -0.354 0.287
H21 0.739 0.388 -0.056
H22 0.033 0.328 0.632
H23 0.290 -0.101 -0.216
H24 -0.471 0.429 0.342
H25 -0.368 -0.334 0.259
H26 0.153 0.018 0.019
H27 -0.047 0.188 0.246
H28 -0.004 -0.096 0.204
H29 1.198 0.456 0.016
H30 1.235 0.186 0.311
H31 0.619 -0.490 -0.764
H32 -0.355 0.025 -0.157
H33 -0.588 0.430 0.567
~~~
While Michael had taken the fact that she was mortal into careful consideration it didn't stop the fact that most of her muscles ached and were shaky with fatigue...and they were just the muscles she could feel. If it wasn't blatantly obvious before it was now, Michael certainly was the warrior Archangel.
The speed and fluidity in which the archangel moved, even in his limited human form would have even the most dedicated martial artists drooling. While Michael moved with a liquid grace the other angels had their own unique styles.
It was clear out of the angeling twins that Jene was more of the scholarly type while Jade was the fighter. Jade seemed to fight off raw emotion and practiced ability while Jene seemed to hold back from most contact, only placing carefully thought out movements when it suited him.
He was much like Raziel in this way, the Archangel Of knowledge fought carefully yet precisely. You could see the intelligence and processing occurring deep within the man's eyes as they shimmered with exhilaration from the sparring.
In fact, Ami wasn't surprised that Michael paired people with different fighting methods with one another. It was smart, efficient...everything you'd expect from the Divine warrior.
The young woman stretched out her aching legs and lay back into the sun-warmed grass. They were currently situated on an isolated island just off the Sydney coastline. Michael had scoped out the place on one of his daily patrols of the local area. The current soreness and fatigue she felt were worth the trip there and back. Flying with angels was something she knew she'd remember for a thousand lifetimes.
It was normally Raziel or Jene that held her as they flew. Michael circled around them watching for potential danger while Jade simply flew silently, always on alert.
The way the angels flew was much like their fighting style and general disposition. Michael's flight style was all clean lines and graceful power while Jade's was short and sharp movements yet still held an odd sort of beauty. Jene's movements were a less developed version of Raziel's. Slow but steady, all precision and contained power.
Their wings though were the most eye-catching parts of the flight. Even the breathtaking aerial views of Sydney and the surrounding ocean couldn't compare to archangel wings in the flesh, even in the mortal realm. Both archangel's wings were startlingly similar yet unique enough to distinguish between. While both were a startling, blinding shade of white Michael's seemed threaded in gold filaments, the veins of the feather's a startling gold while Raziel's feather detail was in a shimmering bronze that glowed a captivating coppery colour in the bright sunlight. The almost glowing appendages stretched high up above their heads and lightly brushed the ground as they walked yet most of the time they kept them hidden away from sight.
Jene and Jade's wings were a metallic silver that refracted any light that hit them, causing a shimmering rainbow effect, like the surface of a bubble. In fact, earlier that day Ami had pointed out their resemblance to Tinkerbell which had caused more outrage in itself. While Raziel had found it amusing the motion of having to explain the context to the other angels meant the joke quickly lost its humour. Jade had also started on a lecture about comparing warrior angels to sparkling annoying fairies until Michael had silenced her with a look of exasperation.
Unrelated to the article above, simulation data:
____________
# Calculated bonds broken and formed (gas phase, 298.15 K, bond dissociation enthalpies in kJ/mol, from a machine-learned potential, ±2 kJ/mol)

CNC(=O)OCBr + Cl -> O=C(NCCl)OCBr + [H][H]; broken C-H in CNC(=O)OCBr 385.9, Cl-H in Cl 431.1; formed C-Cl in O=C(NCCl)OCBr 329.5, H-H in [H][H] 435.4; ΔH 817.0 - 764.9 = 52.1 kJ/mol

CNC(=O)OCC(F)(F)F + C -> COCC(F)(F)F + CNC=O; broken O-C in CNC(=O)OCC(F)(F)F 416.7, C-H in C 438.0; formed O-C in COCC(F)(F)F 353.5, C-H in CNC=O 394.3; ΔH 854.7 - 747.8 = 106.9 kJ/mol

CNC(=O)OCC1CC1 + [H][H] -> C1CC1 + CNC(=O)OC; broken C-C in CNC(=O)OCC1CC1 412.9, H-H in [H][H] 435.4; formed C-H in C1CC1 454.7, C-H in CNC(=O)OC 414.1; ΔH 848.3 - 868.8 = -20.5 kJ/mol
____________
-- end --
Ami still found herself smiling at the Tinkerbell comment later that evening as she snacked on popcorn and watched re-runs of 'The 70's show' in the angel's apartment. She was over there most nights now, her schedule seemed to have easily fit them in and they had become like a mini family. They weren't so draining on her now that they were beginning to adapt to human society. Apparently, the training they had received in the divine realm while substantial and detailed still couldn't adequately prepare them for the culture shock that was the human race. While initially Ami had been slightly offended she soon realised it was much like her schooling. The textbooks and theory could only teach you so much, it was the practicals where you actually gained knowledge.
In the ad break she looked around the dimly lit living room to see what the rest of her company was doing. Jade as per usual was glued to her smart phone, ever since she had downloaded the mobile versions of popular video games such as World of Warcraft you could barely get her off the device, apparently that was a interdimensional problem and not just one of the banes of human behaviour. Jene was silently drawing with his sketchpad, curled up on one of the lounge's armrests while Raziel was yet another text on his own mobile phone. When Ami had showed him the vast array of knowledge at his fingertips the Archangel had actually cracked a smile and thanked her before he dove headfirst into various ebooks covering a dizzying amount of subjects.
Michael was acting pretty much exactly how Ami had dreamed the Archangel of Protection had thought. The divine warrior was currently stretching on a yoga mat on the floor, his legs spread out in the splits as he leant forward and studied his own notes he had written about their mission in his diary. Occasionally, he would furiously write something but mostly he simply stretched and studied.
It was these moments of peace that Ami knew she would treasure for life. After all, how often did one get the opportunity to hang around with two archangels and their divine protectors on a lazy Wednesday evening?
What follows is simulation data that someone left in the text.
'''
Computed deprotonation enthalpies (isolated molecules, 298.15 K, machine-learned potential, ±0.6 kcal/mol):

**CCc1ccc(NC(C)=O)c(O)c1**

{"ion_formed": "CCc1ccc(NC(C)=O)c([O-])c1", "atom": "O", "deprotonation_enthalpy_kcal_per_mol": 338.5}
{"ion_formed": "CCc1ccc([N-]C(C)=O)c(O)c1", "atom": "N", "deprotonation_enthalpy_kcal_per_mol": 339.9}
{"ion_formed": "[CH2-]C(=O)Nc1ccc(CC)cc1O", "atom": "C", "deprotonation_enthalpy_kcal_per_mol": 356.3}

**CCc1ccc(S(C)(=O)=O)cc1C(N)=O**

{"ion_formed": "CCc1ccc(S(C)(=O)=O)cc1C([NH-])=O", "atom": "N", "deprotonation_enthalpy_kcal_per_mol": 345.9}
{"ion_formed": "[CH2-]S(=O)(=O)c1ccc(CC)c(C(N)=O)c1", "atom": "C", "deprotonation_enthalpy_kcal_per_mol": 359.5}

* * *

## Chain link cut from table salt, Na30Cl30, calculated

Root-mean-square spreads of the atoms along three axes (Å): as cut 5.6 × 5.4 × 1.3, relaxed 5.2 × 3.6 × 1.6

Energy released: 22.5 eV, ±2%

---

## Chair cut from lithium fluoride, Li19F19

Root-mean-square spreads of the atoms along three axes (Å): as cut 3.5 × 2.3 × 1.7, relaxed 3.4 × 1.8 × 1.1

Energy released: 19.3 eV, ±2%

---

## Giraffe cut from silver, Ag66

Root-mean-square spreads of the atoms along three axes (Å): as cut 7.2 × 4.1 × 1.8, relaxed 3.5 × 2.9 × 2.3

Energy released: 28.9 eV, error not measured

---

## Pretzel cut from gallium nitride, Ga21N21, heated, 1.5 ps at each temperature

| temperature (K) | bonds left from before heating | pieces | outcome |
| --- | --- | --- | --- |
| 300 | 100% | 1 | bends but holds |
| 700 | 100% | 1 | bends but holds |
| 1100 | 100% | 1 | bends but holds |
| 1600 | 98% | 1 | bends but holds |
| 2200 | 87% | 1 | bends but holds |

Relaxed (Å):
Ga (-7.87, -3.07, -2.07); Ga (-3.39, -0.04, -1.40); N (-8.22, -4.78, -1.92); N (-7.82, -1.34, -2.24); N (-4.74, 0.25, -2.47); N (-1.97, 0.06, -0.41); Ga (-6.83, -5.73, -1.47); Ga (-6.20, -0.66, -2.26); Ga (-0.81, -1.26, -0.23); N (-5.60, -6.91, -1.08); N (1.07, -1.16, 0.05); Ga (-4.16, -6.25, -0.35); Ga (2.38, -0.02, 0.12); N (-2.68, -5.91, 0.51); Ga (-1.75, -4.50, 0.16); N (-0.66, -3.14, -0.00); Ga (1.19, -3.05, 0.29); Ga (4.38, 1.39, 0.21); N (2.45, -4.27, 0.65); N (4.06, 3.07, -0.23); Ga (4.01, -3.55, 0.87); Ga (7.25, 1.79, 0.71); Ga (5.50, 4.14, -0.21); N (5.62, -2.88, 1.09); N (5.98, 0.50, 0.72); N (7.36, 3.49, 0.34); N (6.28, 5.80, -0.50); Ga (6.49, -1.22, 1.03); Ga (7.98, 5.27, 0.05); N (8.19, -1.95, 1.38); N (9.66, 5.85, 0.34); Ga (7.37, -3.68, 1.44); Ga (10.08, 7.44, -0.23); N (7.58, -5.43, 1.64); N (10.73, 9.02, -0.62); Ga (9.22, -5.97, 1.84); Ga (11.62, 9.37, -2.15); N (10.72, -6.84, 2.10); Ga (12.20, -6.00, 1.78); N (13.86, -5.50, 1.52); Ga (14.31, -3.86, 1.24); N (15.06, -2.21, 0.93)

---

## Rocket cut from copper chloride, Cu12Cl12

Root-mean-square spreads of the atoms along three axes (Å): as cut 5.0 × 2.3 × 1.4, relaxed 3.4 × 1.8 × 1.4

Energy released: 16.3 eV, ±2%

As cut (Å):
Cl (-3.99, 3.98, -1.30); Cu (-2.65, -5.33, -2.65); Cu (-2.65, -2.68, -0.01); Cu (-2.64, 0.02, 2.67); Cu (-2.67, -0.02, 7.94); Cu (-2.66, 0.04, 13.28); Cu (-2.66, 2.64, -0.01); Cu (-2.64, 5.35, -2.64); Cl (-1.32, -4.00, -1.35); Cl (-1.31, -1.34, 1.35); Cl (-1.33, -1.32, 6.65); Cl (-1.33, -1.33, 11.94); Cl (-1.35, 1.32, -1.37); Cl (-1.34, 1.30, 3.98); Cl (-1.34, 1.34, 9.31); Cu (0.02, 0.00, 0.00); Cu (-0.01, 0.00, 5.32); Cu (0.00, -0.00, 10.62); Cu (-0.01, 2.67, 2.67); Cu (0.03, 2.65, 7.97); Cl (1.30, -1.33, 9.28); Cl (1.34, 1.32, 1.32); Cl (1.34, 1.34, 6.61); Cl (1.31, 1.32, 11.95)

Relaxed (Å):
'''
Arc Angelical Series : Michaels Story, Archangel of Protection
FantasyThe deep disembodied voice resonated throughout the extravagently decorated hall like a ancient brass gong ringing on a silent dawn. The throng of statesque forms gathered around the radiant room sitting upright on the gold lounges or gazing out th...